**Given**
____________
Relaxed crystal structure (calculated, machine-learned potential, ±0.03 eV per atom)

### TaP4S5Cl5
Space group P2_1/c (No. 14), 60 atoms in the conventional cell
Cell: a = 6.791 Å, b = 12.952 Å, c = 17.393 Å, β = 103.68 °
Ta ×4 at 0.2273 0.8118 0.5263
P ×4 at 0.5793 0.5646 0.2938
P ×4 at 0.1936 0.6388 0.6122
P ×4 at 0.7269 0.1757 0.7555
P ×4 at 0.8981 0.5009 0.6935
S ×4 at 0.1251 0.1138 0.2086
S ×4 at 0.5060 0.0614 0.7142
S ×4 at 0.1001 0.0802 0.9129
S ×4 at 0.3904 0.5202 0.5989
S ×4 at 0.0044 0.8766 0.2725
Cl ×4 at 0.5493 0.6992 0.1107
Cl ×4 at 0.6647 0.1976 0.0591
Cl ×4 at 0.1094 0.8822 0.6303
Cl ×4 at 0.7336 0.0386 0.5341
Cl ×4 at 0.1049 0.2230 0.5379
Volume 371.6 Å³ per formula unit, formation energy -10.86 eV per formula unit
____________

**Exercise**
Keep only the lines before this with "Volume".

**Solution**
Volume 371.6 Å³ per formula unit, formation energy -10.86 eV per formula unit